[Material]
~~~
Relaxed crystal structures (computed, from a machine-learned potential, ±5 kJ/mol per atom)

EuCo2SiGe
Space group I4mm (No. 107), 10 atoms in the conventional cell
Cell: a = 3.954 Å, c = 10.189 Å
Eu ×2 at 0.0000 0.0000 0.0011; neighbours 5 Ge at 3.09–3.78 Å, 5 Si at 3.11–3.73 Å, 8 Co at 3.18–3.27 Å, 4 Eu at 3.95 Å
Co ×4 at 0.5000 0.0000 0.2460; neighbours 2 Si at 2.28 Å, 2 Ge at 2.36 Å, 4 Co at 2.80 Å, 4 Eu at 3.18–3.27 Å
Si ×2 at 0.5000 0.5000 0.1351; neighbours 4 Co at 2.28 Å, 1 Ge at 2.68 Å, 5 Eu at 3.11–3.73 Å
Ge ×2 at 0.0000 0.0000 0.3717; neighbours 4 Co at 2.36 Å, 1 Si at 2.68 Å, 5 Eu at 3.09–3.78 Å
Volume 79.7 Å³ per formula unit, formation energy -272 kJ/mol
Same arrangement of atoms: EuNi2SiGe, CeRh2SiGe

SiO2
Space group C2/m (No. 12), 96 atoms in the conventional cell
Cell: a = 19.171 Å, b = 18.740 Å, c = 4.914 Å, β = 99.59 °
Si ×8 at 0.2515 0.3085 0.9206; neighbours 4 O at 1.62–1.66 Å, 1 Si at 2.33 Å
Si ×8 at 0.1772 0.4248 0.6191; neighbours 4 O at 1.61–1.64 Å
Si ×4 at 0.0558 0.5000 0.4321; neighbours 4 O at 1.63–1.68 Å, 1 Si at 2.35 Å
Si ×4 at 0.4409 0.5000 0.5309; neighbours 4 O at 1.63–1.66 Å, 1 Si at 2.33 Å
Si ×8 at 0.3244 0.5749 0.7034; neighbours 4 O at 1.61–1.64 Å
O ×8 at 0.1818 0.3565 0.8200; neighbours 2 Si at 1.61 Å
O ×4 at 0.0253 0.5000 0.7337; neighbours 2 Si at 1.63–1.68 Å
O ×4 at 0.3263 0.5000 0.8752; neighbours 2 Si at 1.64 Å
O ×8 at 0.3212 0.3557 0.8970; neighbours 2 Si at 1.62 Å
O ×4 at 0.1782 0.5000 0.7888; neighbours 2 Si at 1.64 Å
O ×8 at 0.2497 0.5773 0.4857; neighbours 2 Si at 1.63 Å
O ×8 at 0.3929 0.4294 0.5524; neighbours 2 Si at 1.61 Å
O ×8 at 0.8960 0.4297 0.5988; neighbours 2 Si at 1.62 Å
O ×4 at 0.4814 0.5000 0.2615; neighbours 2 Si at 1.64–1.66 Å
O ×8 at 0.7483 0.7284 0.7758; neighbours 2 Si at 1.64 Å
Volume 54.4 Å³ per formula unit, formation energy -850 kJ/mol

Relaxed crystal structure (±0.7 kcal/mol per atom)

BaCo4YO7
Space group Cc (No. 9), 52 atoms in the conventional cell
Cell: a = 6.303 Å, b = 10.850 Å, c = 10.263 Å, β = 90.43 °
Ba ×4 at 0.4916 0.1670 0.9988; neighbours 12 O at 2.71–3.59 Å
Y ×4 at 0.4999 0.1692 0.6216; neighbours 6 O at 2.23–2.28 Å
Co ×4 at 0.4986 0.5060 0.0582; neighbours 4 O at 1.94–1.99 Å
Co ×4 at 0.4803 0.6732 0.8098; neighbours 4 O at 1.93–1.98 Å
Co ×4 at 0.7528 0.9102 0.8142; neighbours 4 O at 1.84–1.91 Å
Co ×4 at 0.2643 0.9246 0.8153; neighbours 4 O at 1.93–1.99 Å
O ×4 at 0.5297 0.0080 0.7627; neighbours 2 Co at 1.84–1.98 Å, 1 Y at 2.28 Å, 2 Ba at 2.99–3.31 Å
O ×4 at 0.2635 0.7699 0.7230; neighbours 2 Co at 1.93 Å, 1 Y at 2.24 Å, 2 Ba at 2.81–3.50 Å
O ×4 at 0.2580 0.2461 0.7635; neighbours 2 Co at 1.86–1.98 Å, 1 Y at 2.27 Å, 2 Ba at 2.95–3.32 Å
O ×4 at 0.9936 0.0012 0.2522; neighbours 4 Co at 1.91–1.99 Å
O ×4 at 0.4215 0.6695 0.9955; neighbours 2 Co at 1.94 Å, 1 Y at 2.23 Å, 2 Ba at 2.71–3.59 Å
O ×4 at 0.7728 0.8960 0.9950; neighbours 2 Co at 1.87–1.96 Å, 1 Y at 2.28 Å, 2 Ba at 2.84–3.43 Å
O ×4 at 0.2757 0.9487 0.0035; neighbours 2 Co at 1.94 Å, 1 Y at 2.25 Å, 2 Ba at 2.73–3.54 Å
Volume 175.5 Å³ per formula unit, formation energy −613 kcal/mol

* * *

Relaxed crystal structures (computed, ±0.7 kcal/mol per atom)

PmEuO3
Space group Amm2 (No. 38), 10 atoms in the conventional cell
Cell: a = 3.701 Å, b = 4.324 Å, c = 11.651 Å
Pm ×2 at 0.0000 0.5000 0.4648
Eu ×2 at 0.5000 0.0000 0.6557
O ×2 at 0.0000 0.5000 0.2747
O ×2 at 0.5000 0.5000 0.5789
O ×2 at 0.0000 0.0000 0.5257
Volume 93.2 Å³ per formula unit, formation energy -399 kcal/mol

---

PrEu2SbO6
~~~

[Request]
Give each line before this that contains "formula".

[Reply]
Volume 79.7 Å³ per formula unit, formation energy -272 kJ/mol
Volume 54.4 Å³ per formula unit, formation energy -850 kJ/mol
Volume 175.5 Å³ per formula unit, formation energy −613 kcal/mol
Volume 93.2 Å³ per formula unit, formation energy -399 kcal/mol